“Let it all burn, my little firestarter,” Bodhi says softly, while I stare up at him, wondering where in the hell this man came from.

“I am definitely sleeping with you tonight,” I inform him as we both lean over the railing and toss popcorn to the seagulls while the sun sets out over the ocean.

“Excellent.” Bodhi nods with that adorable, lopsided smile. “Good thing I put on clean underwear.”CHAPTER 7Bodhi

“O Come All Ye Firemen.”Present day

“The womenfolk are all at Sip and Bitch, and I was promised a goddamn good time. Someone better get off this stupid video call and start showing me a goddamn good time, or I’m getting my baseball bat from my golf cart.”

“Oooh, look at this! I’m on Pinterest and found The Top Twenty Most Romantic Ways to Propose at Christmas. I’ll just read them off one-by-one, and you shout when one of them tickles your fancy.”

“Instead of Sip and Bitch, I’m gonna call this Drink and Dicks, because you’re all being a bunch of namby-pamby little dickwads.”

“You need to have some respect and stop proposing during or after a sexual activity. If you wouldn’t have left the island, you could have done it for national television last night when ESPN was here. She would have had no choice but to say yes, knowing millions of people will be watching when it airs tomorrow night.”

“Number one, spell out the words ‘will you marry me’ with Christmas stockings. Okay, that’s pretty fucking cute. I could whip up some sparkly ones and overnight them to you.”

“Can the Golden Girls stop yammering about this Hallmark bullshit and drink some beers already?”

Pasted in at this point: a data listing
=====
Average Li voltages between lowest structures, 0 K (calculated, ±0.13 V)

- Sb2P5O18: step Li3Sb2P5O18 to Li5Sb2P5O18, Li per unit of it 3 to 5, voltage against Li metal 3.83 V
- SnPO4: step SnPO4 to LiSnPO4, Li per unit of it 0 to 1, voltage against Li metal 2.93 V
- SnP2O7: step SnP2O7 to Li2SnP2O7, Li per unit of it 0 to 2, voltage against Li metal 2.70 V


Isostructural G2P3O12, G = Sc, V, Cr and Fe, P2_1/c (No. 14) (±0.03 eV per atom)

Sc2P3O12: a 9.028 Å; b 8.772 Å; c 15.459 Å; β 125.5 °; volume per formula unit 249.3 Å³; G–O distance 2.01 Å; formation energy -42.77 eV per formula unit. V2P3O12: a 8.200 Å; b 8.413 Å; c 14.067 Å; β 124.9 °; volume per formula unit 199.0 Å³; G–O distance 1.78 Å; formation energy -40.53 eV per formula unit. Cr2P3O12: a 8.103 Å; b 8.403 Å; c 13.933 Å; β 125.5 °; volume per formula unit 193.2 Å³; G–O distance 1.74 Å; formation energy -35.98 eV per formula unit. Fe2P3O12: a 7.935 Å; b 8.283 Å; c 13.683 Å; β 123.4 °; volume per formula unit 187.8 Å³; G–O distance 1.80 Å; formation energy -30.93 eV per formula unit.


Relaxed crystal structures (±3 kJ/mol per atom)

MgFe4P4O16
Space group P1 (No. 1), 25 atoms in the conventional cell
Cell: a = 5.061 Å, b = 6.568 Å, c = 10.223 Å, α = 84.47 °, β = 86.28 °, γ = 86.44 °
Mg ×1 at 0.2407 0.4598 0.8665
Fe ×1 at 0.3836 0.1594 0.1658
Fe ×1 at 0.7772 0.7015 0.3313
Fe ×1 at 0.1818 0.1982 0.6474
Fe ×1 at 0.7098 0.7810 0.8232
P ×1 at 0.1786 0.9556 0.9291
P ×1 at 0.6508 0.4867 0.6097
P ×1 at 0.2598 0.9671 0.4005
P ×1 at 0.8777 0.4413 0.0765
O ×1 at 0.6239 0.5207 0.4591
O ×1 at 0.1828 0.3865 0.0714
O ×1 at 0.7230 0.2568 0.1280
O ×1 at 0.8116 0.6159 0.1624
O ×1 at 0.8350 0.5053 0.9301
O ×1 at 0.8801 0.9509 0.9286
O ×1 at 0.3118 0.7621 0.8705
O ×1 at 0.2721 0.1481 0.8436
O ×1 at 0.7680 0.6719 0.6570
O ×1 at 0.1565 0.1679 0.3259
O ×1 at 0.3718 0.4575 0.6770
O ×1 at 0.3158 0.9861 0.5413
O ×1 at 0.2727 0.9578 0.0681
O ×1 at 0.5242 0.9274 0.3141
O ×1 at 0.0846 0.7901 0.3890
O ×1 at 0.8187 0.2893 0.6402
Volume 337.0 Å³ per formula unit, formation energy -5421 kJ/mol

NaZn2P2O8
Space group P-1 (No. 2), 26 atoms in the conventional cell
Cell: a = 5.135 Å, b = 8.627 Å, c = 8.756 Å, α = 97.99 °, β = 102.09 °, γ = 105.67 °
Na ×2 at 0.4053 0.6945 0.2030
Zn ×2 at 0.7648 0.3844 0.2421
Zn ×2 at 0.3104 0.1098 0.3795
P ×2 at 0.1419 0.2602 0.0784
P ×2 at 0.0916 0.7507 0.4449
O ×2 at 0.1374 0.1221 0.1650
O ×2 at 0.7378 0.1195 0.6290
O ×2 at 0.2265 0.2303 0.9165
O ×2 at 0.7122 0.2310 0.3859
O ×2 at 0.1878 0.2270 0.5422
O ×2 at 0.0549 0.5840 0.3442
O ×2 at 0.4007 0.4137 0.1527
O ×2 at 0.8722 0.3043 0.0518
Volume 178.6 Å³ per formula unit, formation energy -2740 kJ/mol


Relaxed crystal structures (±0.03 eV/atom)

ZnPdP2O7
Space group Imma (No. 74), 44 atoms in the conventional cell
Cell: a = 5.735 Å, b = 12.164 Å, c = 6.841 Å
Zn ×4 at 0.0000 0.0000 0.5000; neighbours 6 O at 1.93–2.27 Å
P ×8 at 0.0000 0.1336 0.9197; neighbours 4 O at 1.48–1.60 Å
Pd ×4 at 0.2500 0.2500 0.2500; neighbours 4 O at 2.02 Å
O ×8 at 0.0000 0.9541 0.2293; neighbours 1 P at 1.48 Å, 1 Zn at 1.93 Å
O ×4 at 0.5000 0.7500 0.3117; neighbours 2 P at 1.60 Å
O ×16 at 0.2242 0.8683 0.9554; neighbours 1 P at 1.54 Å, 1 Pd at 2.02 Å, 1 Zn at 2.27 Å
Volume 119.3 Å³ per formula unit, formation energy -2.026 eV/atom

PrP5O14
Space group P2_1/c (No. 14), 80 atoms in the conventional cell
Cell: a = 8.733 Å, b = 8.992 Å, c = 13.008 Å, β = 90.77 °
Pr ×4 at 0.7224 0.6908 0.5018; neighbours 8 O at 2.40–2.51 Å
=====

“I’m telling you, go big or go home. Birdie still tells everyone who will listen about how I proposed on the 18th hole of that televised golf tournament. ESPN wanted an update on you anyway, so I can have them call you to do a quick video interview that they can add to the special before it airs, and you can propose to her then.”

“Number two, write out the words ‘will you marry me’ with Christmas lights. Good, but not sparkly enough.”

“Can you work out some kind of pyrotechnic display for the video call? ESPN will eat that shit up.”

“Yes! Fireworks! Those are super fucking sparkly! Where was I? Number three or number four?”

“Back in my day, you didn’t ask a woman to marry you. You told her you were getting hitched.”

“No one gives a shit what happened back in 1910, Murphy. I’m sorry! I’m sorry! Don’t hit me!”

“Number three, hire carolers to serenade her some fun Christmas hits such as ‘We Wish You’d Merry This Guy,’ ‘Rudolph the Red Nosed Groomsman,’ and ‘Hark the Herald Wedding Rings.’”

“I agree with the older gentleman.”

A scream unlike anything I’ve ever heard comes out of me and echoes around the living room of The Redinger House, and my cellphone goes flying out of my hand, when Sheldon suddenly inserts himself into my FaceTime call with Palmer, Shepherd, and Murphy in a quiet voice right by my ear.

“If you need some rope to make sure she doesn’t run away when you tell her what to do, I’ve got some in my trunk,” Sheldon finishes.

The piece is interrupted here by simulation data:
~~~
## Crystal structures (computed, ±0.05 eV per atom)

### Li4Cr3Fe5O16
Space group P1 (No. 1), 28 atoms in the conventional cell
Cell: a = 5.733 Å, b = 5.786 Å, c = 9.417 Å, α = 91.08 °, β = 90.30 °, γ = 119.30 °
Li ×1 at 0.3274 0.6743 0.1054; neighbours 4 O at 1.92–1.97 Å
Li ×1 at 0.0043 0.9915 0.0048; neighbours 4 O at 1.75–1.98 Å
Li ×1 at 0.0077 0.9972 0.5045; neighbours 4 O at 1.75–1.92 Å
Li ×1 at 0.6567 0.3288 0.6059; neighbours 4 O at 1.91–1.97 Å
Cr ×1 at 0.1553 0.8125 0.7755; neighbours 6 O at 1.78–2.08 Å
Cr ×1 at 0.6635 0.8445 0.7915; neighbours 6 O at 1.85–1.97 Å
Cr ×1 at 0.8446 0.6630 0.2899; neighbours 6 O at 1.83–1.96 Å
Fe ×1 at 0.3484 0.6600 0.5072; neighbours 6 O at 1.97–2.17 Å
Fe ×1 at 0.1856 0.3409 0.7914; neighbours 6 O at 1.92–2.11 Å
Fe ×1 at 0.6560 0.3376 0.0091; neighbours 6 O at 1.93–2.11 Å
Fe ×1 at 0.3473 0.1840 0.2823; neighbours 6 O at 1.85–2.21 Å
Fe ×1 at 0.8293 0.1654 0.2844; neighbours 6 O at 1.96–2.04 Å
O ×1 at 0.1510 0.8086 0.3989; neighbours 1 Cr at 1.83 Å, 1 Li at 1.92 Å, 2 Fe at 2.01–2.21 Å
O ×1 at 0.4821 0.9588 0.6642; neighbours 2 Cr at 1.91–1.96 Å, 1 Li at 1.96 Å, 1 Fe at 2.09 Å
O ×1 at 0.3307 0.6902 0.8966; neighbours 2 Cr at 1.88–1.95 Å, 1 Li at 1.97 Å, 1 Fe at 2.01 Å
O ×1 at 0.9987 0.9935 0.6907; neighbours 1 Li at 1.75 Å, 2 Cr at 1.87–1.94 Å, 1 Fe at 1.97 Å
O ×1 at 0.0133 0.9953 0.1910; neighbours 1 Li at 1.75 Å, 2 Fe at 1.87–1.96 Å, 1 Cr at 1.94 Å
O ×1 at 0.6786 0.8255 0.3962; neighbours 1 Cr at 1.91 Å, 1 Li at 1.92 Å, 2 Fe at 1.97–2.04 Å
O ×1 at 0.0314 0.5285 0.6610; neighbours 1 Cr at 1.78 Å, 1 Li at 1.94 Å, 2 Fe at 2.11–2.17 Å
O ×1 at 0.4883 0.5288 0.6650; neighbours 1 Li at 1.91 Å, 2 Fe at 1.96–2.01 Å, 1 Cr at 1.97 Å
O ×1 at 0.8210 0.6734 0.8907; neighbours 2 Cr at 1.89–2.01 Å, 1 Li at 1.91 Å, 1 Fe at 2.05 Å
O ×1 at 0.1763 0.3189 0.4013; neighbours 3 Fe at 1.88–2.04 Å, 1 Li at 1.91 Å
O ×1 at 0.5310 0.5040 0.1617; neighbours 1 Li at 1.94 Å, 1 Cr at 1.96 Å, 2 Fe at 2.00–2.03 Å
O ×1 at 0.9591 0.4851 0.1617; neighbours 1 Cr at 1.89 Å, 1 Li at 1.93 Å, 2 Fe at 2.01–2.07 Å
O ×1 at 0.6603 0.3353 0.3963; neighbours 2 Fe at 1.88–1.98 Å, 1 Cr at 1.96 Å, 1 Li at 1.97 Å
O ×1 at 0.3239 0.1573 0.9021; neighbours 1 Li at 1.88 Å, 2 Fe at 1.92 Å, 1 Cr at 2.08 Å
O ×1 at 0.5026 0.0418 0.1635; neighbours 3 Fe at 1.85–2.11 Å, 1 Li at 1.92 Å
O ×1 at 0.8254 0.1552 0.8991; neighbours 1 Cr at 1.85 Å, 1 Li at 1.98 Å, 2 Fe at 2.03–2.08 Å
Volume 272.3 Å³ per formula unit, formation energy -52.92 eV per formula unit

### La3Ti2N3O4
Space group I-4m2 (No. 119), 24 atoms in the conventional cell
Cell: a = 3.912 Å, c = 20.620 Å
La ×2 at 0.5000 0.0000 0.2500; neighbours 8 N at 2.77–2.83 Å, 4 O at 2.90 Å
La ×4 at 0.5000 0.0000 0.4317; neighbours 7 O at 2.36–2.80 Å, 2 N at 2.59 Å
Ti ×4 at 0.5000 0.0000 0.6569; neighbours 3 N at 1.92–1.96 Å, 3 O at 1.97–2.28 Å
N ×2 at 0.5000 0.0000 0.7500; neighbours 2 Ti at 1.92 Å, 4 La at 2.77 Å
N ×4 at 0.0000 0.0000 0.3493; neighbours 2 Ti at 1.96 Å, 4 La at 2.59–2.83 Å
O ×4 at 0.5000 0.0000 0.5463; neighbours 1 Ti at 2.28 Å, 5 La at 2.36–2.80 Å
O ×4 at 0.5000 0.5000 0.3541; neighbours 2 Ti at 1.97 Å, 4 La at 2.53–2.90 Å
Volume 157.8 Å³ per formula unit, formation energy -32.44 eV per formula unit

### Li3VF5
Space group Pnma (No. 62), 36 atoms in the conventional cell
Cell: a = 6.446 Å, b = 7.698 Å, c = 7.882 Å
Li ×8 at 0.4846 0.4242 0.7255; neighbours 4 F at 1.83–1.97 Å
Li ×4 at 0.2932 0.7500 0.0318; neighbours 5 F at 1.89–2.00 Å
V ×4 at 0.2732 0.2500 0.1027; neighbours 6 F at 2.04–2.11 Å
~~~

When my heart rate finally drops back down to normal, I look over my shoulder from where I’m lounging on the couch to sigh at Sheldon, who just seems to pop up out of nowhere all the freaking time. When I got to the end of the breakfast buffet table this morning after I’d filled my plate, I turned around to go to my table and bam! He was two inches away from my face, asking if I had any zip ties in one of the many pockets of my black cargo shorts.

I gave him the benefit of the doubt that he wanted those things to wrap a present, and not a human, but that was clearly stupid of me.

“You’re a scary little dude, you know that?”

“Why do people keep saying that? Is it the reindeer antlers? It’s the antlers, isn’t it?” Sheldon reaches up and touches the red-and-green antlers perched on top of his bald head before turning and shuffling out into the foyer.

The text is interrupted here by simulation data:
/*
AX (Pnma), volume per formula unit in Å³ (calculated, from a machine-learned potential, ±2%)

A \ X  Ni    Pd    Pt
Tb           43.8  43.5
Dy     39.2        42.9
Ho     38.7  42.6  42.4
Er     38.3        42.0
Tm     38.0        41.6
Yb           43.1  41.8
Lu     37.3        40.7

* * *

Ba2AXO6 (Fm-3m), formation energy in eV per formula unit (±0.03 eV per atom)

A \ X,Nb,Mo,Ru
Er,-34.60,-31.03,-27.50
Yb,-34.05,-30.47,-26.88
Lu,-34.70,-31.12,-27.52

* * *

MgA2X (Fm-3m), volume per formula unit in Å³ (±2%)

| A \ X | Al | In | Tl |
| --- | --- | --- | --- |
| Pm | 103.2 |  | 110.8 |
| Dy |  | 103.0 | 104.2 |
| Er | 94.3 | 100.7 | 102.2 |

* * *

A4X6O (P6_3mc), formation energy in eV per formula unit (±0.03 eV per atom)

| A \ X | Cl | Br | I |
| --- | --- | --- | --- |
| Ca | -31.72 |  | -22.62 |
| Sr | -32.70 | -28.85 | -24.26 |
| Ba | -33.27 | -29.74 | -25.54 |

* * *

A7XN6 (Pbcn), distance from A to its nearest neighbours in Å

| A \ X | Si | Ge | Sn |
| --- | --- | --- | --- |
| Ca | 2.34 | 2.31 |  |
| Sr | 2.51 | 2.48 | 2.44 |
| Ba |  | 2.61 | 2.57 |

* * *

AX2Ge2 (I4/mmm), formation energy in kJ/mol (±5 kJ/mol per atom)

A \ X  Ni    Pd    Pt
La           -446  -432
Ce     -386  -451  -436
Pr     -378  -449
Nd     -377  -446  -433
Sm     -375  -440
Gd     -371  -432
Tb     -372  -430
Dy     -371  -427
*/
-- end --

I lean forward on the couch and grab my phone off the carpet by my feet where it landed when Sheldon bent over the back of the couch with his head over my shoulder to give his two cents about my proposal to Tess.

After I set her up with a two-hour massage by a fire, and the rest of the guests left to head over to the other side of the mountain to do some last-minute shopping, I decided to kick back alone in this room filled with a seriously ridiculous number of nutcrackers and call my boys for some advice. They were all hanging out at Wren and Shepherd’s giant mansion for the afternoon while the women went shopping and day-drinking. The guys were only shocked for about ten seconds when I told them that blowjob proposal two months ago wasn’t an accidental slip of the tongue, just because Tess’s tongue was slipping all over my dick at the time and made my heart go pitter-patter.